== Data ==
<<<
## Crystal structures (computed, ±0.9 kcal/mol per atom)

CsKO3
Space group Pm-3m (No. 221), 5 atoms in the conventional cell
Cell: a = 4.411 Å
Cs ×1 at 0.0000 0.0000 0.0000; neighbours 6 O at 2.21 Å
K ×1 at 0.5000 0.5000 0.5000; neighbours 12 O at 3.12 Å
O ×3 at 0.0000 0.0000 0.5000; neighbours 2 Cs at 2.21 Å, 4 K at 3.12 Å
Volume 85.8 Å³ per formula unit, formation energy -5 kcal/mol

---

CsKPt6S6O28
Space group R-3 (No. 148), 252 atoms in the conventional cell
Cell: a = 11.917 Å, c = 27.393 Å
Cs ×6 at 0.6667 0.3333 0.9188; neighbours 15 O at 3.06–3.99 Å
K ×6 at 0.6667 0.3333 0.1276; neighbours 13 O at 2.76–3.22 Å
Pt ×18 at 0.2827 0.1664 0.9671; neighbours 5 O at 1.98–2.14 Å, 1 Pt at 2.51 Å
Pt ×18 at 0.2666 0.7897 0.7522; neighbours 5 O at 1.99–2.13 Å, 1 Pt at 2.51 Å
S ×18 at 0.4439 0.1012 0.0457; neighbours 4 O at 1.42–1.51 Å
S ×18 at 0.5144 0.9676 0.8082; neighbours 4 O at 1.41–1.52 Å
O ×18 at 0.5624 0.4296 0.0608; neighbours 1 S at 1.42 Å, 1 K at 2.76 Å
O ×18 at 0.1133 0.4812 0.8114; neighbours 1 S at 1.52 Å, 1 Pt at 2.01 Å, 1 K at 2.96 Å
O ×18 at 0.2102 0.9788 0.8602; neighbours 1 S at 1.48 Å, 1 Pt at 2.13 Å, 1 K at 3.20 Å
O ×18 at 0.7956 0.8210 0.9705; neighbours 3 Pt at 1.98 Å
O ×18 at 0.5642 0.0550 0.8479; neighbours 1 S at 1.41 Å, 2 Cs at 3.49–3.99 Å
O ×18 at 0.5459 0.0406 0.7603; neighbours 1 S at 1.51 Å, 1 Pt at 2.01 Å, 1 Cs at 3.06 Å
O ×18 at 0.9570 0.5978 0.9621; neighbours 1 S at 1.51 Å, 1 Pt at 2.01 Å, 1 Cs at 3.52 Å
O ×18 at 0.3815 0.1396 0.0854; neighbours 1 S at 1.51 Å, 1 Pt at 2.00 Å, 1 K at 3.22 Å
O ×18 at 0.5017 0.3889 0.6666; neighbours 1 S at 1.48 Å, 1 Pt at 2.14 Å, 1 Cs at 3.25 Å
O ×6 at 0.6667 0.3333 0.4263; neighbours 3 Pt at 2.00 Å, 1 K at 3.09 Å
Volume 561.5 Å³ per formula unit, formation energy -1201 kcal/mol

---

CsK5Ru2O9
Space group Pnma (No. 62), 68 atoms in the conventional cell
Cell: a = 16.946 Å, b = 8.152 Å, c = 9.021 Å
Cs ×4 at 0.7721 0.2500 0.7580; neighbours 8 O at 2.93–3.98 Å
K ×8 at 0.8965 0.9875 0.0229; neighbours 8 O at 2.67–3.52 Å
K ×8 at 0.6009 0.9960 0.9643; neighbours 7 O at 2.65–3.38 Å
K ×4 at 0.4778 0.7500 0.7468; neighbours 6 O at 2.61–2.91 Å
Ru ×4 at 0.5081 0.7500 0.2482; neighbours 5 O at 1.80–1.93 Å
Ru ×4 at 0.2544 0.2500 0.2999; neighbours 4 O at 1.76–1.79 Å
O ×8 at 0.4380 0.4408 0.7550; neighbours 1 Ru at 1.80 Å, 5 K at 2.61–3.52 Å, 1 Cs at 3.22 Å
O ×4 at 0.4895 0.2500 0.5380; neighbours 1 Ru at 1.93 Å, 5 K at 2.63–2.74 Å
O ×4 at 0.3545 0.2500 0.2380; neighbours 1 Ru at 1.79 Å, 5 K at 2.82–3.12 Å
O ×8 at 0.7438 0.4240 0.0818; neighbours 1 Ru at 1.78 Å, 2 K at 2.72–2.74 Å, 2 Cs at 3.11–3.28 Å
O ×4 at 0.5032 0.7500 0.0342; neighbours 1 Ru at 1.93 Å, 5 K at 2.63–2.72 Å
O ×4 at 0.4006 0.7500 0.2534; neighbours 1 Ru at 1.82 Å, 4 K at 2.80–2.85 Å, 1 Cs at 2.93 Å
O ×4 at 0.3136 0.7500 0.6527; neighbours 1 Ru at 1.76 Å, 3 K at 2.87–2.91 Å, 1 Cs at 3.98 Å
Volume 311.6 Å³ per formula unit, formation energy -562 kcal/mol

---

Cs2KU2Si4O14
Space group P2/m (No. 10), 23 atoms in the conventional cell
Cell: a = 7.192 Å, b = 7.614 Å, c = 7.228 Å, β = 108.15 °
Cs ×2 at 0.2828 0.0000 0.7148; neighbours 16 O at 3.24–3.97 Å
K ×1 at 0.5000 0.5000 0.5000; neighbours 10 O at 2.89 Å
U ×1 at 0.5000 0.5000 0.0000; neighbours 6 O at 2.23 Å
U ×1 at 0.0000 0.5000 0.5000; neighbours 6 O at 2.00–2.23 Å
Si ×4 at 0.8090 0.2043 0.8085; neighbours 4 O at 1.61–1.64 Å
O ×2 at 0.2389 0.5000 0.7332; neighbours 2 U at 2.00–2.23 Å, 1 K at 2.89 Å, 2 Cs at 3.83 Å
>>>

== Task ==
Repeat everything further up word for word.

== Answer ==
## Crystal structures (computed, ±0.9 kcal/mol per atom)

CsKO3
Space group Pm-3m (No. 221), 5 atoms in the conventional cell
Cell: a = 4.411 Å
Cs ×1 at 0.0000 0.0000 0.0000; neighbours 6 O at 2.21 Å
K ×1 at 0.5000 0.5000 0.5000; neighbours 12 O at 3.12 Å
O ×3 at 0.0000 0.0000 0.5000; neighbours 2 Cs at 2.21 Å, 4 K at 3.12 Å
Volume 85.8 Å³ per formula unit, formation energy -5 kcal/mol

---

CsKPt6S6O28
Space group R-3 (No. 148), 252 atoms in the conventional cell
Cell: a = 11.917 Å, c = 27.393 Å
Cs ×6 at 0.6667 0.3333 0.9188; neighbours 15 O at 3.06–3.99 Å
K ×6 at 0.6667 0.3333 0.1276; neighbours 13 O at 2.76–3.22 Å
Pt ×18 at 0.2827 0.1664 0.9671; neighbours 5 O at 1.98–2.14 Å, 1 Pt at 2.51 Å
Pt ×18 at 0.2666 0.7897 0.7522; neighbours 5 O at 1.99–2.13 Å, 1 Pt at 2.51 Å
S ×18 at 0.4439 0.1012 0.0457; neighbours 4 O at 1.42–1.51 Å
S ×18 at 0.5144 0.9676 0.8082; neighbours 4 O at 1.41–1.52 Å
O ×18 at 0.5624 0.4296 0.0608; neighbours 1 S at 1.42 Å, 1 K at 2.76 Å
O ×18 at 0.1133 0.4812 0.8114; neighbours 1 S at 1.52 Å, 1 Pt at 2.01 Å, 1 K at 2.96 Å
O ×18 at 0.2102 0.9788 0.8602; neighbours 1 S at 1.48 Å, 1 Pt at 2.13 Å, 1 K at 3.20 Å
O ×18 at 0.7956 0.8210 0.9705; neighbours 3 Pt at 1.98 Å
O ×18 at 0.5642 0.0550 0.8479; neighbours 1 S at 1.41 Å, 2 Cs at 3.49–3.99 Å
O ×18 at 0.5459 0.0406 0.7603; neighbours 1 S at 1.51 Å, 1 Pt at 2.01 Å, 1 Cs at 3.06 Å
O ×18 at 0.9570 0.5978 0.9621; neighbours 1 S at 1.51 Å, 1 Pt at 2.01 Å, 1 Cs at 3.52 Å
O ×18 at 0.3815 0.1396 0.0854; neighbours 1 S at 1.51 Å, 1 Pt at 2.00 Å, 1 K at 3.22 Å
O ×18 at 0.5017 0.3889 0.6666; neighbours 1 S at 1.48 Å, 1 Pt at 2.14 Å, 1 Cs at 3.25 Å
O ×6 at 0.6667 0.3333 0.4263; neighbours 3 Pt at 2.00 Å, 1 K at 3.09 Å
Volume 561.5 Å³ per formula unit, formation energy -1201 kcal/mol

---

CsK5Ru2O9
Space group Pnma (No. 62), 68 atoms in the conventional cell
Cell: a = 16.946 Å, b = 8.152 Å, c = 9.021 Å
Cs ×4 at 0.7721 0.2500 0.7580; neighbours 8 O at 2.93–3.98 Å
K ×8 at 0.8965 0.9875 0.0229; neighbours 8 O at 2.67–3.52 Å
K ×8 at 0.6009 0.9960 0.9643; neighbours 7 O at 2.65–3.38 Å
K ×4 at 0.4778 0.7500 0.7468; neighbours 6 O at 2.61–2.91 Å
Ru ×4 at 0.5081 0.7500 0.2482; neighbours 5 O at 1.80–1.93 Å
Ru ×4 at 0.2544 0.2500 0.2999; neighbours 4 O at 1.76–1.79 Å
O ×8 at 0.4380 0.4408 0.7550; neighbours 1 Ru at 1.80 Å, 5 K at 2.61–3.52 Å, 1 Cs at 3.22 Å
O ×4 at 0.4895 0.2500 0.5380; neighbours 1 Ru at 1.93 Å, 5 K at 2.63–2.74 Å
O ×4 at 0.3545 0.2500 0.2380; neighbours 1 Ru at 1.79 Å, 5 K at 2.82–3.12 Å
O ×8 at 0.7438 0.4240 0.0818; neighbours 1 Ru at 1.78 Å, 2 K at 2.72–2.74 Å, 2 Cs at 3.11–3.28 Å
O ×4 at 0.5032 0.7500 0.0342; neighbours 1 Ru at 1.93 Å, 5 K at 2.63–2.72 Å
O ×4 at 0.4006 0.7500 0.2534; neighbours 1 Ru at 1.82 Å, 4 K at 2.80–2.85 Å, 1 Cs at 2.93 Å
O ×4 at 0.3136 0.7500 0.6527; neighbours 1 Ru at 1.76 Å, 3 K at 2.87–2.91 Å, 1 Cs at 3.98 Å
Volume 311.6 Å³ per formula unit, formation energy -562 kcal/mol

---

Cs2KU2Si4O14
Space group P2/m (No. 10), 23 atoms in the conventional cell
Cell: a = 7.192 Å, b = 7.614 Å, c = 7.228 Å, β = 108.15 °
Cs ×2 at 0.2828 0.0000 0.7148; neighbours 16 O at 3.24–3.97 Å
K ×1 at 0.5000 0.5000 0.5000; neighbours 10 O at 2.89 Å
U ×1 at 0.5000 0.5000 0.0000; neighbours 6 O at 2.23 Å
U ×1 at 0.0000 0.5000 0.5000; neighbours 6 O at 2.00–2.23 Å
Si ×4 at 0.8090 0.2043 0.8085; neighbours 4 O at 1.61–1.64 Å
O ×2 at 0.2389 0.5000 0.7332; neighbours 2 U at 2.00–2.23 Å, 1 K at 2.89 Å, 2 Cs at 3.83 Å